Gun control


I cant believe the number of shootings that have gone up, but I still dont think guns should be taken away from people.


You're absolutely right. The media shouldn't cover shootings!

Unrelated to the page above, simulation data:
'''
Geometry and vibrations, calculated (isolated molecules, Å, at the energy minimum):

CSc1cccc2cc(C)[nH]c12, C10H11NS

Vibrational wavenumbers, cm⁻¹: 35, 99, 119, 136, 148, 181, 212, 281, 299, 325, 396, 458, 489, 529, 536, 591, 618, 645, 715, 728, 755, 775, 812, 872, 913, 959, 975, 977, 994, 995, 1016, 1066, 1067, 1163, 1170, 1222, 1229, 1315, 1340, 1353, 1368, 1423, 1430, 1470, 1472, 1490, 1492, 1507, 1526, 1600, 1629, 1655, 3037, 3046, 3097, 3140, 3142, 3147, 3181, 3192, 3204, 3246, 3658
Zero-point energy: 116.7 kcal/mol
Entropy at 298.15 K (vibrations below 60 cm^-1 counted as 60): 440.3 J/(mol K)
Rotational constants (GHz): 1.154, 0.716, 0.473

23
CSc1cccc2cc(C)[nH]c12 C10H11NS
H 1.33 0.68 1.36
C -2.15 -1.06 -0.82
H -3.22 -0.96 -0.95
H -2.80 1.36 0.97
H -1.43 3.00 2.61
H 0.19 3.28 1.97
C -0.06 -0.34 0.16
H 2.55 0.67 -1.35
C -0.48 2.52 2.39
C -0.68 1.40 1.44
N 0.39 0.63 1.02
C -1.45 -0.17 0.01
H -1.98 -2.76 -2.11
H -0.04 2.17 3.33
H 2.67 -0.66 -2.52
C 2.96 -0.32 -1.53
C 0.65 -1.35 -0.49
H 4.05 -0.28 -1.47
C -0.07 -2.21 -1.31
C -1.46 -2.06 -1.47
S 2.40 -1.49 -0.27
C -1.82 0.94 0.84
H 0.46 -3.01 -1.82

CSc1cccc2cc(C=O)[nH]c12, C10H9NOS

Vibrational wavenumbers, cm⁻¹: 40, 84, 102, 118, 161, 188, 213, 233, 303, 339, 375, 424, 503, 537, 545, 586, 603, 651, 656, 721, 759, 774, 785, 830, 878, 924, 963, 978, 981, 996, 1006, 1011, 1064, 1150, 1166, 1218, 1232, 1331, 1335, 1355, 1379, 1395, 1457, 1465, 1473, 1491, 1530, 1572, 1613, 1652, 1725, 2977, 3049, 3143, 3150, 3186, 3195, 3208, 3248, 3643
Zero-point energy: 105.3 kcal/mol
Entropy at 298.15 K (vibrations below 60 cm^-1 counted as 60): 448.6 J/(mol K)
Rotational constants (GHz): 0.982, 0.591, 0.389

22
CSc1cccc2cc(C=O)[nH]c12 C10H9NOS
S 0.90 -2.59 0.35
H -1.71 -1.20 0.38
C 1.27 1.70 -1.31
C -3.50 0.83 0.10
C -2.08 0.80 -0.20
C -0.05 -0.10 -0.34
H 0.17 -1.55 2.41
H 3.32 1.20 -1.64
H 1.94 -1.80 2.38
N -1.33 -0.33 0.05
C 0.97 -2.23 2.12
C 1.06 -0.95 -0.29
C 2.26 -0.45 -0.77
H -4.01 1.77 -0.13
C 0.04 1.22 -0.84
C -1.27 1.78 -0.74
H 1.36 2.70 -1.70
H 0.84 -3.18 2.64
C 2.36 0.86 -1.27
H 3.13 -1.09 -0.75
H -1.59 2.76 -1.03
O -4.09 -0.12 0.58

CSc1cccc2cc(Cc3ccccc3)[nH]c12, C16H15NS

Vibrational wavenumbers, cm⁻¹: 14, 18, 31, 50, 102, 127, 133, 168, 207, 233, 266, 285, 322, 348, 401, 410, 465, 471, 491, 534, 555, 588, 598, 620, 629, 670, 711, 719, 730, 755, 772, 787, 811, 834, 861, 877, 914, 924, 942, 962, 975, 979, 989, 994, 1003, 1007, 1019, 1049, 1067, 1099, 1157, 1163, 1172, 1186, 1199, 1222, 1228, 1232, 1310, 1319, 1338, 1345, 1354, 1363, 1377, 1443, 1470, 1472, 1481, 1491, 1492, 1527, 1532, 1591, 1625, 1634, 1654, 1654, 3038, 3045, 3096, 3138, 3148, 3169, 3173, 3181, 3187, 3192, 3197, 3204, 3208, 3246, 3648
Zero-point energy: 167.9 kcal/mol
Entropy at 298.15 K (vibrations below 60 cm^-1 counted as 60): 530.0 J/(mol K)
Rotational constants (GHz): 0.642, 0.252, 0.203

33
CSc1cccc2cc(Cc3ccccc3)[nH]c12 C16H15NS
H -0.01 3.07 -2.05
C -2.07 -1.75 2.98
H -1.30 1.20 -2.65
H 4.20 2.71 -1.38
C -2.47 -2.90 2.29
H 4.04 0.27 -1.73
C 3.15 0.88 -1.80
C -1.43 -0.75 0.92
H -2.89 -3.73 2.84
H -0.51 -0.23 -3.29
N -0.96 0.16 0.02
S -0.99 0.80 3.14
C 3.25 2.26 -1.60
C -1.53 -1.64 -1.18
C 2.11 3.04 -1.69
H -1.69 -2.30 -2.01
H 1.01 -0.41 3.75
C 1.93 0.30 -2.07
C -1.81 -1.91 0.20
H 1.17 0.35 2.15
H -2.65 -3.89 0.39
C -2.34 -3.00 0.91
H 1.27 1.34 3.62
C 0.77 1.08 -2.17
C -1.53 -0.66 2.31
C 0.87 2.46 -1.98
H 1.85 -0.77 -2.21
H 2.17 4.11 -1.54
C 0.79 0.47 3.16
C -1.02 -0.37 -1.25
C -0.57 0.43 -2.42
H -2.17 -1.70 4.06
'''
(end of the data)

It disturbs me that you have literally no idea how retarded you sound.
You're absolutely right. The media shouldn't cover shootings!

It disturbs me that you have literally no idea how retarded you sound.
Most forensic psychologists agree the media should stop with the heavy coverage of mass shootings, they say it reinforces the thinking of the unstable fucks who consider it a viable option.

Bet that has a shit ton more impact than too many hours of Halo, Call of Duty and the Saw franchise.


Unelected Mod
You do realize that this isn't true outside your little circlejerk of a thread here, right?
Not so sure about that. We saw the NY ban and now possibly a California ban will come up. However, many other states have shown quite a bit of pro-gun movement. On the national level pretty much nothing has happened so far. I was very concerned at a rushed "Patriot Act" type bill or something like they did in NY with a bill thrown in the middle of the night with no debate. It is pretty clear at this point that almost nothing is going to happen on the national level.

On the other hand, if you throw out the last few months after Newtown, we have seen in recent years some very pro-gun court decisions and concealed carry laws spreading. Meanwhile, AR-15s continue to be the bestselling rifle in the US and as their numbers increase the idea of a ban on them becomes less and less likely.


Buzzfeed Editor
You do realize that this isn't true outside your little circlejerk of a thread here, right?
You've looked at the "bi-partisan" gun control stuff and can say this with a straight face? Even with the blood of children, they couldn't do anything but enforce current laws, lol. So, yes--the gun control debate for the left is going very bad. But that's because even most of the left in this country likes guns.

If anything this little circle jerk is more even than the national debate.


Buzzfeed Editor
This picture cracked me the fuck up.

It's comical the way they parade Giffords around to support gun bans.

Although it is a concept I can get behind.

The handicapped might become a commodity to be used in support of political debate. Don't like imported cars? Find somebody who was hit by a toyota and use their injury as evidence of the unreliability of foreign cars. hmmm. just need a market to buy and trade the disabled now.

Aychamo BanBan

It's comical the way they parade Giffords around to support gun bans.

Although it is a concept I can get behind.

The handicapped might become a commodity to be used in support of political debate. Don't like imported cars? Find somebody who was hit by a toyota and use their injury as evidence of the unreliability of foreign cars. hmmm. just need a market to buy and trade the disabled now.
We just re-elected a retard to be president. Or maybe that was because he was black. Not that there's much difference. (kidding)